20 entities have joined forces in rePLANT, a project of national interest, that will bring new technologies to develop the Portuguese forest and make it safer, in an investment of around 6 million euros, involving more than 70 researchers and specialised technicians.
Using optical cameras to monitorise forest, simulating and predicting fire behaviour, developing new sustainable management models for the main Portuguese species or using robotic in forest operations are some of the many rePLANT’s initiatives. This Project will be developed until June 2023 and will join 20 institutions, among forest leading companies, universities and research centers focusing on creating value to the forest, using new technologies and creating new products and services in the forest and fire management framework.
With an investment of 5.6 million euros, supported by Compete/Portugal 2020, through the POCI and Lisboa 2020 programmes, rePLANT will have an impact on the entire productive and business ecosystem of the sector and will improve safety for people living in forest areas, improve fire prevention and fighting systems, reduce biodiversity threats and increase forest and infrastructure resilience and the sector’s competitiveness. Innovative products and services will be introduced in the sector, having a positive impact on the entire chain, including on its service providers and forest producers. Research on the species that are better adapted to climate change will be carried out and new models for sustainable forest management for the main Portuguese forest species will also be developed.
The text is interrupted here by a data listing:
~~~
Crystal structures of Na3SnNbSi3O12 (computed, from a machine-learned potential, ±3 kcal/mol)

A) Cc, 252.9 Å³ per formula unit, relative energy 0.5 kcal/mol; a = 15.461 Å, b = 8.935 Å, c = 21.970 Å, β = 90.4 °
   Na: 6 to 8 O at 2.31–3.03 Å
   Nb: 6 O at 1.87–2.07 Å
   Si: 4 O at 1.58–1.66 Å
   Sn: 6 O at 1.95–2.08 Å
   O: 1 Si at 1.58–1.66 Å, 0 to 1 Sn at 1.95–2.08 Å, 0 to 3 Na at 2.31–3.03 Å, 0 to 1 Nb at 1.87–2.07 Å

B) Cc, 254.0 Å³ per formula unit, relative energy 0.0 kcal/mol; a = 15.378 Å, b = 8.930 Å, c = 8.959 Å, β = 124.3 °
   Na: 6 to 8 O at 2.31–2.91 Å
   Nb: 6 O at 1.89–2.05 Å
   Si: 4 O at 1.60–1.65 Å
   Sn: 6 O at 1.97–2.07 Å
   O: 1 Si at 1.60–1.65 Å, 0 to 1 Sn at 1.97–2.07 Å, 0 to 3 Na at 2.31–2.91 Å, 0 to 1 Nb at 1.89–2.05 Å

Crystal structures of SnNb3S6 (±1.5 kcal/mol)

1) P6_322, 206.2 Å³ per formula unit, relative energy 0.2 kcal/mol; a = 5.763 Å, c = 14.338 Å
   Nb (0.333, 0.667, 0.999): 6 S at 2.46–2.49 Å
   Nb (0.000, 0.000, 0.000): 6 S at 2.47 Å
   Sn (0.333, 0.667, 0.250): 6 S at 2.80 Å
   S (0.668, 0.667, 0.391): 3 Nb at 2.46–2.49 Å, 1 Sn at 2.80 Å
2) P6_3/mcm, 205.9 Å³ per formula unit, relative energy 0.0 kcal/mol; a = 5.763 Å, c = 14.318 Å
   Nb (0.000, 0.000, 0.250): 6 S at 2.49 Å
   Nb (0.333, 0.667, 0.250): 6 S at 2.47 Å
   Sn (0.000, 0.000, 0.500): 6 S at 2.80 Å
   S (0.336, 0.000, 0.141): 3 Nb at 2.47–2.49 Å, 1 Sn at 2.80 Å
~~~
(end of the data)
A surveillance system will be created through the setting up of optical cameras on the power lines of REN (Redes Energéticas Nacionais – Portugal’s National Energy Networks) that are located in the forest, enabling a better monitoring and controlling of fire risks and the simulation of fire behavior. rePLANT will also develop new digital forest inventory systems and regular forest monitoring, communication systems between equipment for cutting and transporting forest products (wood and biomass) and new automotive and robotic equipment to take care of cultivated forests.
“This initiative aims to respond to the challenges of valuing and defending the forest, in a sector with more than 24 thousand companies, responsible for more than 100 thousand jobs, representing about 10% of national exportation, contributing to increase biodiversity and Portuguese forest´s resilience”, says Carlos Fonseca, Forestwise’s CTO – Collaborative Laboratory for Integrated Forest & Fire Management, which will manage the project with The Navigator Company.
## Relaxed crystal structures (calculated, ±0.7 kcal/mol per atom)

### KCrF3
Space group C2/m (No. 12), 20 atoms in the conventional cell
Cell: a = 7.899 Å, b = 8.586 Å, c = 5.774 Å, β = 133.09 °
K ×4 at 0.0000 0.2478 0.0000; neighbours 12 F at 2.72–3.29 Å
Cr ×2 at 0.5000 0.0000 0.5000; neighbours 6 F at 1.97–2.32 Å
Cr ×2 at 0.0000 0.0000 0.5000; neighbours 6 F at 1.98–2.30 Å
F ×4 at 0.0000 0.2302 0.5000; neighbours 2 Cr at 1.98–2.32 Å, 4 K at 2.89 Å
F ×4 at 0.8127 0.5000 0.0397; neighbours 2 Cr at 1.97–2.30 Å, 4 K at 2.72–3.15 Å
F ×4 at 0.7059 0.5000 0.4113; neighbours 2 Cr at 2.01 Å, 4 K at 2.74–3.29 Å
Volume 71.5 Å³ per formula unit, formation energy -331 kcal/mol

### K2CrF5
Space group Pbcn (No. 60), 128 atoms in the conventional cell
Cell: a = 7.265 Å, b = 12.737 Å, c = 20.059 Å
K ×4 at 0.5000 0.5785 0.2500; neighbours 9 F at 2.59–3.13 Å
K ×4 at 0.5000 0.0394 0.2500; neighbours 11 F at 2.66–3.07 Å
K ×8 at 0.6387 0.2920 0.1643; neighbours 11 F at 2.60–3.18 Å
K ×8 at 0.0118 0.2693 0.0067; neighbours 10 F at 2.61–2.98 Å
K ×8 at 0.8484 0.0214 0.4163; neighbours 11 F at 2.69–3.34 Å
Cr ×8 at 0.6644 0.0017 0.0777; neighbours 6 F at 1.86–1.96 Å
Cr ×8 at 0.8401 0.3063 0.3284; neighbours 6 F at 1.86–1.97 Å
F ×8 at 0.7176 0.3804 0.0412; neighbours 1 Cr at 1.91 Å, 5 K at 2.61–3.34 Å
F ×8 at 0.6974 0.4200 0.2959; neighbours 1 Cr at 1.90 Å, 5 K at 2.64–3.13 Å
F ×8 at 0.0035 0.2010 0.1394; neighbours 1 Cr at 1.87 Å, 4 K at 2.71–2.94 Å
F ×8 at 0.6842 0.4960 0.1524; neighbours 1 Cr at 1.86 Å, 4 K at 2.59–3.07 Å
F ×4 at 0.5000 0.0000 0.0000; neighbours 2 Cr at 1.96 Å, 4 K at 2.94–3.05 Å
F ×4 at 0.5000 0.8241 0.2500; neighbours 2 Cr at 1.97 Å, 4 K at 2.74–3.16 Å
F ×8 at 0.6916 0.2996 0.4041; neighbours 1 Cr at 1.86 Å, 4 K at 2.68–2.85 Å
F ×8 at 0.5282 0.1139 0.1117; neighbours 1 Cr at 1.87 Å, 4 K at 2.63–3.03 Å
F ×8 at 0.7021 0.2071 0.2800; neighbours 1 Cr at 1.88 Å, 4 K at 2.60–2.92 Å
F ×8 at 0.0087 0.4088 0.1240; neighbours 2 Cr at 1.96 Å, 4 K at 2.95–3.18 Å
F ×8 at 0.8227 0.0891 0.0300; neighbours 1 Cr at 1.86 Å, 4 K at 2.69–2.98 Å
Volume 116.0 Å³ per formula unit, formation energy -572 kcal/mol

### K5Cr10F31
Space group C2/m (No. 12), 368 atoms in the conventional cell
Cell: a = 21.354 Å, b = 7.554 Å, c = 32.574 Å, β = 108.95 °
K: neighbours 8 to 11 F at 2.55–3.39 Å
Cr: neighbours 5 to 6 F at 1.85–2.37 Å
F: neighbours 1 to 2 Cr at 1.85–2.37 Å, 0 to 2 K at 2.55–3.39 Å
Volume 621.2 Å³ per formula unit, formation energy -3152 kcal/mol

### K2LiCrF6
Space group Fm-3m (No. 225), 40 atoms in the conventional cell
Cell: a = 7.898 Å
K ×8 at 0.7500 0.7500 0.2500; neighbours 12 F at 2.79 Å
Li ×4 at 0.0000 0.0000 0.5000; neighbours 6 F at 2.04 Å
Cr ×4 at 0.5000 0.0000 0.5000; neighbours 6 F at 1.91 Å
F ×24 at 0.7412 0.0000 0.5000; neighbours 1 Cr at 1.91 Å, 1 Li at 2.04 Å, 4 K at 2.79 Å
Volume 123.2 Å³ per formula unit, formation energy -729 kcal/mol
Same arrangement of atoms: K2AgPrCl6, Sr2GaReO6, Rb2LiTbCl6, Cs2NaInI6


## K2Cr2O7 polymorphs (±7 meV/atom)

a) C2/m, 163.3 Å³ per formula unit, energy above the lowest 231 meV/atom; a = 13.721 Å, b = 5.980 Å, c = 8.077 Å, β = 99.7 °
   K: 10 to 11 O at 2.64–3.32 Å
   Cr: 4 O at 1.61–1.84 Å
   O: 1 to 2 Cr at 1.61–1.84 Å, 2 to 4 K at 2.64–3.32 Å, 0 to 1 O at 1.48 Å
b) P-1, 178.7 Å³ per formula unit, energy above the lowest 11 meV/atom; a = 6.303 Å, b = 7.337 Å, c = 8.055 Å, α = 106.0 °, β = 91.4 °, γ = 92.8 °
   K: 9 O at 2.71–3.41 Å
   Cr: 4 O at 1.61–1.79 Å
“In a moment when there’s an urgent need to find sustainable development models, this is the best opportunity to dedicate extra attention to the forest and its agents, looking into the future. rePLANT is accomplishing this challenge, implementing it in an intergenerational, innovative and multidisciplinary way – new approaches and new technologies are also new opportunities”, also says Carlos Fonseca.
rePLANT is structured in three work areas – the first is dedicated to forest and fire management (led by Sonae Arauco and The Agronomy Institute from University of Lisbon), the second one is about risk management (coordinated by REN and The University of Coimbra) and the third one works on Circular Economy and Value Chains (managed by The Navigator Company and Forestwise).
RePLANT is a collaborative project that gets together 20 institutions: ForestWISE, The Navigator Company, REN, Sonae Arauco, Altri Florestal, Amorim Florestal, DS Smith, EDP Distribuição, the Institute of Systems and Computer Engineering, Technology and Science, the University of Coimbra, The Agronomy Institute from University of Lisbon, Whereness, EDP Labelec, Trigger Systems, Frazivel, Tesselo, Florecha, the National Institute for Agricultural and Veterinary Research IP, the School of Engineering from the University of Oporto and the University of Trás-os-Montes and Alto Douro.
For more information contact: Raquel Luz (media@forestwise.pt)
About rePLANT:
RePLANT is a mobilizing project that gets together 20 institutions, including leading companies and non-business R&I players in the Forest sector, in a common and coordinated effort to contribute to value the Portuguese Forest by implementing integrated forest and fire management strategies. The Portuguese Forest is an environmental, social and economic wealth source, mobilizing about 24 thousand companies and being responsible for around 100.000 jobs and for 10% of Portuguese exports. RePLANT is a project co-financed by the Competitiveness and Internationalization Operational Program from Lisbon’s Regional and Operational Program, by Portugal 2020 and the European Union through the European Regional Development Fund. More information at: www.replant.pt